Judge Augustin Clayton: Athens’s First Industrialist

Hargrett Library, UGA
Judge Augustin S. Clayton (1783-1839) has been described both as Athens’s “leading industrialist” (Gagnon, 2012, p. 24) as well as the University of Georgia’s “most zealous friend and patron” (Buckingham, 1842, p. 60). Certainly, Judge Clayton’s life of politics, industrial invention, and college boosterism exemplifies the interwoven histories of the University of Georgia and the Athens Factory.
Judge Clayton was one of Athens’ earliest proponents of Southern industrialization. He believed that manufacturing cotton cloth in the South would circumvent U.S. tariffs on Southern cotton and that an enslaved manufacturing workforce would be easy to control. Prior to building Athens’ first cotton mills, he organized Georgia’s largest anti-tariff meeting on UGA campus where “a thousand or more people crowded onto the campus” to hear Clayton and others rail against the tariff (Coulter, 1928, p. 188).
Judge Clayton was a member of Franklin College’s first graduating class in 1804. During his student years, he helped found the Demosthenian Society, the university’s first literary and debate society, with which he remained affiliated for the rest of his life. At graduation, Clayton served as class poet, delivering a poem about how the “lands of the Oconee were obtained”—an ominous foreshadowing of his later judicial role in denying the Cherokee’s land rights Georgia (Saunt, 2021). The poem celebrates settlement of Athens by white Georgians and the revels in the supposed savagery of the Native Americans. He wrote,
The infant son from his fond mother’s arms
snatched and buried in the circling flames.
Or while the Babe lies sleeping in its bed
A tomahawk divides its tender head

The original copy of his graduation poem is now housed at UGA’s Hargrett Library
The Demosthenian Literary Society continues to host student debates on UGA campus.
Photographs courtesy of Jane McPherson

Editorial, The Athenian, March 23, 1830, Georgia Historic Newspapers, Digital Library of Georgia
Cite this Article
Buckingham, J. S. (1842). The slave states of America. Fisher, Son.
Coulter, E. M. (1928). College life in the old South. The MacMillan Company.
Gagnon, M.J. (2012). Transition to an Industrial South: Athens, Georgia 1830–1870, Baton Rouge, LA: Louisiana State University Press.
[simulation data, not part of this page]
# Computed bond lengths and angles of O=[N+]([O-])/C=C/C(O)O (gas phase, atoms numbered as in the SMILES, hydrogens last)

bond    length (Å)
O1=N2   1.224
N2-O3   1.221
N2-C4   1.458
C4=C5   1.325
C5-C6   1.498
C6-O7   1.403
C6-O8   1.399
C4-H9   1.075
C5-H10  1.081
C6-H11  1.092
O7-H12  0.962
O8-H13  0.960

angle     value (degrees)
O1-N2-O3  125.3
O1-N2-C4  115.6
O3-N2-C4  119.2
N2-C4-C5  120.2
C4-C5-C6  123.0
C5-C6-O7  111.0
C5-C6-O8  108.5
O7-C6-O8  112.1

* * *

Computed conformers (gas phase, atoms numbered as in the SMILES, hydrogens last, machine-learned potential, ±0.4 kJ/mol):

**NC(=O)/C(=N/[C@@]1(C=O)CC[C@@H]2C[C@]2(Cl)[C@H](Cl)C1)c1cnn[nH]1**

conformer: shape | energy above the lowest (kJ/mol)
- 1: H23-N1-C2-O3 -4°; N1-C2-C4-N5 -12°; C4-N5-C6-C7 46°; N5-C6-C7-O8 -157°; C2-C4-C18-C19 -164°; hydrogen bond N22-H···O3 1.90 Å | 0.0
- 2: H23-N1-C2-O3 5°; N1-C2-C4-N5 16°; C4-N5-C6-C7 -40°; N5-C6-C7-O8 149°; C2-C4-C18-C19 158°; hydrogen bond N22-H···O3 1.93 Å | 3.3
- 3: H23-N1-C2-O3 -170°; N1-C2-C4-N5 -16°; C4-N5-C6-C7 -75°; N5-C6-C7-O8 116°; C2-C4-C18-C19 -159°; hydrogen bond N22-H···O3 1.90 Å | 9.7
- 4: H23-N1-C2-O3 5°; N1-C2-C4-N5 26°; C4-N5-C6-C7 75°; N5-C6-C7-O8 -4°; C2-C4-C18-C19 148°; hydrogen bond N22-H···O3 2.00 Å | 11.0

**NC(=O)/C(=N/[C@@]1(C=O)CC[C@H]2C[C@@]2(Cl)[C@@H](Cl)C1)c1cnn[nH]1**

- 1: H23-N1-C2-O3 173°; N1-C2-C4-N5 11°; C4-N5-C6-C7 -48°; N5-C6-C7-O8 160°; C2-C4-C18-C19 164°; hydrogen bond N22-H···O3 1.91 Å | 0.0
- 2: H23-N1-C2-O3 -175°; N1-C2-C4-N5 -18°; C4-N5-C6-C7 45°; N5-C6-C7-O8 -158°; C2-C4-C18-C19 -164°; hydrogen bond N22-H···O3 1.89 Å | 0.8
- 3: H23-N1-C2-O3 -175°; N1-C2-C4-N5 -16°; C4-N5-C6-C7 50°; N5-C6-C7-O8 -156°; C2-C4-C18-C19 -166°; hydrogen bond N22-H···O3 1.90 Å | 7.2
- 4: H23-N1-C2-O3 -173°; N1-C2-C4-N5 -3°; C4-N5-C6-C7 -82°; N5-C6-C7-O8 26°; C2-C4-C18-C19 57°; hydrogen bond N22-H···O8 2.04 Å | 13.3

**CC[P@@](C)NCc1cnc(O[C@@H](O)c2ccccn2)nn1**

- 1: C1-C2-P3-C4 75°; C2-P3-N5-C6 89°; P3-N5-C6-C7 151°; N5-C6-C7-C8 -57°; N9-C10-O11-C12 -177°; hydrogen bond O13-H···N19 2.05 Å | 0.0
- 2: C1-C2-P3-C4 -175°; C2-P3-N5-C6 -75°; P3-N5-C6-C7 75°; N5-C6-C7-C8 60°; N9-C10-O11-C12 -1°; hydrogen bond O13-H···N19 2.05 Å | 1.3
- 3: C1-C2-P3-C4 -55°; C2-P3-N5-C6 84°; P3-N5-C6-C7 159°; N5-C6-C7-C8 -59°; N9-C10-O11-C12 -171°; hydrogen bond O13-H···N19 2.01 Å | 2.9
- 4: C1-C2-P3-C4 -178°; C2-P3-N5-C6 -67°; P3-N5-C6-C7 156°; N5-C6-C7-C8 -68°; N9-C10-O11-C12 175°; hydrogen bond O13-H···N19 2.07 Å | 3.1
- 5: C1-C2-P3-C4 -54°; C2-P3-N5-C6 84°; P3-N5-C6-C7 177°; N5-C6-C7-C8 -145°; N9-C10-O11-C12 -173°; hydrogen bond O13-H···N19 2.00 Å | 5.6

**CC[P@@](C)NCc1cnc(O[C@H](O)c2ccccn2)nn1**

- 1: C1-C2-P3-C4 68°; C2-P3-N5-C6 166°; P3-N5-C6-C7 -151°; N5-C6-C7-C8 50°; N9-C10-O11-C12 -174°; hydrogen bond O13-H···N20 2.10 Å | 0.0
- 2: C1-C2-P3-C4 -172°; C2-P3-N5-C6 -36°; P3-N5-C6-C7 -164°; N5-C6-C7-C8 63°; N9-C10-O11-C12 172°; hydrogen bond O13-H···N19 2.00 Å | 1.7
- 3: C1-C2-P3-C4 -178°; C2-P3-N5-C6 165°; P3-N5-C6-C7 -67°; N5-C6-C7-C8 -42°; N9-C10-O11-C12 176°; hydrogen bond O13-H···N19 2.05 Å | 3.4
- 4: C1-C2-P3-C4 -176°; C2-P3-N5-C6 -46°; P3-N5-C6-C7 85°; N5-C6-C7-C8 67°; N9-C10-O11-C12 -173°; hydrogen bond O13-H···N19 2.04 Å | 4.9
- 5: C1-C2-P3-C4 -59°; C2-P3-N5-C6 158°; P3-N5-C6-C7 -76°; N5-C6-C7-C8 -23°; N9-C10-O11-C12 8°; hydrogen bond O13-H···N9 2.15 Å | 13.8

**NCC(=O)C(=O)C1CCC1**

- 1: H11-N1-C2-C3 56°; N1-C2-C3-O4 -2°; C2-C3-C5-O6 0°; C3-C5-C7-C8 178° | 0.0
Saunt, C. (2021) Athens and Indian removal (oral presentation), history of slavery at the University of Georgia, symposium on recognition, reconciliation, and redress, 30 April, Athens, GA.